I was bored one day, and I thought it would be fun to make a private VPN service easy to use. I figured there’s no easier way than to connect to a wireless SSID and be automatically on the VPN. In my home network, I have an EdgeRouter™ 4 as my main router that is connected to a switch with a few APs. This setup was very easy to use but the CPU on the router made the internet speeds 15-30Mbps in both directions. I still would recommend doing it for private web browsing. The guide below will hopefully help others try it as well.
[VPN]—[Internet]—[EdgeRouter]—[L2 Switch]—[APs]
Step1: Building your new internal network for VPN access.
The first thing you need to do is set up a new network separate from your existing network. I used with a VLAN tag of 20. As the EdgeRouter-4 doesn’t properly support sub-interfaces I had to set up the new network on a free router port. (Trust me everything will work but DHCP if you use sub-interfaces). I then just made VLAN 20 on the Switch and piped the VLAN to my APs. I finally mapped a new SSID to VLAN 20. I set up the IP on the router and set up DHCP and made sure it works. Don’t worry about internet access at this point.
Step2: Getting OpenVPN files ready
The EdgeRouter-4 can be used as an OpenVPN VPN client as well as a server. In this setup, we will be using it as a VPN client. Go to your private VPN service and get an OpenVPN file “.ovpn”.
My OpenVPN file needed two modifications. I had to add the line route-nopull in the .ovpn file before the cert, so the VPN client won’t install a default route to the VPN breaking your internet access. If your “.ovpn” requires a user/pass you can make a pass.txt file with the first line being your username and the 2nd line of the file being the password and save it. You will then need to also add a pointer to the file in the .ovpn file like this. “auth-user-pass /config/user-data/pass.txt”
Lines you will need in your OpenVPN file:
auth-user-pass /config/user-data/pass.txt
Example pass.txt:
pass.txt: file content
Step3: Add your files to the router.
Now that you have the files ready. SSH into your router and use the “sudu su” command to get into the shell. Place the OpenVPN and pass.txt files into the /config/user-data/ directory.
root@router:/config/user-data# ls
vpnfile.ovpn pass.txt
Step 4: Connect to the VPN:
We are going to create an interface called vtun0 that will be used as the VPN entry point. The first command will provide the location of your ovpn file, and the second command is for naming it. When these two commands have been entered you should see the new interface with a VPN IP address. If not check the logs on the router.
set interfaces openvpn vtun0 config-file /config/user-data/vpnfile.ovpn
set interfaces openvpn vtun0 description 'VPN-Name'
Step 5: Setup Policy-based routing.
With EdgeRouter PBR you first build separate route(s) and give them a table number. You then make an ACL that matches the traffic you want and point it to use that table number.
Step 5a: Make a table 2 route
set protocols static table 2 interface-route next-hop-interface vtun0
Step 5b: Make firewall PBR rule that matches the source from VLAN 20 to use the route in table 2
set firewall modify VPN_PBR rule 100 action modify
set firewall modify VPN_PBR rule 100 description 'Route traffic from vlan20 to VPN'
set firewall modify VPN_PBR rule 100 modify table 2
set firewall modify VPN_PBR rule 100 source address
Step 6: Apply the ACL to the router port to apply your PBR config to a port. I was using port eth2 for VLAN 20
set interfaces ethernet eth2 firewall in modify VPN_PBR
Step 7: Add NAT to vtun0
I included the config I have from my router. You can just do it in the GUI if you want.
nat {
rule 5000 {
description VPN
log disable
outbound-interface vtun0
protocol all
source {
(a table of results from elsewhere)
+++
Calculated enthalpies of isomers of C12H19F2N3 (isolated molecules, 298.15 K, from a machine-learned potential, ±0.3 kcal/mol)

| isomer | relative enthalpy (kcal/mol) |
| --- | --- |
| N#CN1CC[C@@H]2CNCC[C@H]2[C@@H](C(F)F)CC1 | 0.0 |
| N#CN1CC[C@@H]2CNCC[C@@H]2[C@@H](C(F)F)CC1 | 0.9 |
| N#CN1CC[C@@H]2CNCC[C@H]2[C@H](C(F)F)CC1 | 5.0 |
| N#CN1CC[C@@H]2CNCC[C@@H]2[C@H](C(F)F)CC1 | 7.6 |
+++
Back to the article.
type masquerade
You should then be good to go. Just connect to your SSID for VLAN 20 and you should be routed out of your VPN. I hope you were able to get it working!
Note: that this little EdgeRouter is not the most powerful thing and speeds will be around 15-30Mbps in both directions.